They may even use harmless bacteria as a transport link to arm other harmful bugs that pass by.
And we have to pay attention because research tells us that this stuff is not harmless.
These kit-level experiments are harmless, hobbies pursued as much for educational purposes as for ingenuity.
And, while dingoes are largely harmless, they have been known to attack humans and even kill.
All the policy makers who formulate or acquiesce to this strategy will be held harmless.
Strobel claims this gas mixture, harmless to humans, is one of the most potent antibiotics discovered.
Prusiner proved that prions are a deformed version of an otherwise harmless protein called PRP.
Or perhaps it would lead to the harmless redistribution of rents from firms to employees.
FORBES: Should Employers Be Allowed To Prevent Workers From Sharing Their Salary Information?
Double lattes, fresh flowers and checkout-aisle chewing gum are all perfectly harmless impulse buys.
Or harmless things, depending on how mean the person who wrote the virus is.
While harmless to horses, bute is a carcinogen according to the National Toxicology Program.
FORBES: Over Public Outcry, Governor Signs Horse Slaughter Bill
Next time, the exploit writer may have intentions that are more profitable, and less harmless.
FORBES: How "The Most Advanced iPhone Exploit In The World" Hacks Your Handset
However, Professor Pennington, president of the Society of General Microbiology, said MRSE was actually not harmless.
BBC: NEWS | UK | England | Devon | Hospitals attacked on cleanliness
"These things are absolutely harmless and they prevent pets from being run over, " she said.
Most of the viruses are harmless, but some are potentially deadly when passed to humans.
To the average eye, the stacks of brightly colored ladies' wear appear harmless enough.
So, if you can't convert the carbon dioxide into something harmless, can you capture it?
An Orange County Sheriff's bomb squad team examined the explosives and rendered them harmless.
What's worse, after all: a little harmless schmoozing, or not getting what you came for?
Cervical polyps are almost always harmless, with the risk of cancer being less than 1 percent.
Stay away from chatter about your personal life, including seemingly harmless topics, she also advises.
"A food protein can be perfectly harmless to one person and lethal to another, " he said.
Had a bout of harmless home hardware hackery led to me being flagged as a fraudster?
Attempts to speed up the abolition of tariffs on some goods produced a relatively harmless fudge.
Sea-flies, harmless mosquito-sized insects, now squatted on every surface, stupefied into stillness by the gathering heat of the afternoon.
It is very important that we extend those middle-class tax provisions to hold middle-class families harmless.
REACH, reverses the burden of proof, asking industry to demonstrate that substances are harmless.
As the name suggests, the germ is bad for birds but harmless in humans.
If supporting two separate networks imposed trivial costs on the telcos, then consumers would be held harmless.
Dr Connolly acknowledged it was sometimes hard to tell the difference between harmless slagging and racist abuse.

Exercise:
One line further down contains "93.2". Quote it in full.

Given:
'''
Computed conformers (gas phase, atoms numbered as in the SMILES, hydrogens last, ±0.4 kJ/mol):

C#CCCC=C:

conformer	shape	energy above the lowest (kJ/mol)
1	C2-C3-C4-C5 -63°; C3-C4-C5-C6 -121°	0.00
2	C2-C3-C4-C5 -178°; C3-C4-C5-C6 -117°	0.15
3	C2-C3-C4-C5 66°; C3-C4-C5-C6 -118°	1.68

CS[C@H]1CCC[C@H](Cl)N1:

conformer	shape	energy above the lowest (kJ/mol)
1	C1-S2-C3-C4 -58°; S2 on C3 equatorial; Cl8 on C7 axial	0.00
2	C1-S2-C3-C4 159°; S2 on C3 equatorial; Cl8 on C7 axial	6.10

CS[C@H]1CCC[C@@H](Cl)N1:

conformer	shape	energy above the lowest (kJ/mol)
1	C1-S2-C3-C4 -61°; S2 on C3 equatorial; Cl8 on C7 equatorial	0.00
2	C1-S2-C3-C4 173°; S2 on C3 equatorial; Cl8 on C7 equatorial	2.49
3	C1-S2-C3-C4 81°; S2 on C3 equatorial; Cl8 on C7 equatorial	7.27
4	C1-S2-C3-C4 170°; S2 on C3 equatorial; Cl8 on C7 equatorial	7.54
5	C1-S2-C3-C4 -54°	8.69

C=CC[C@@H]1CC[C@H](c2cccs2)CC1:

conformer	shape	energy above the lowest (kJ/mol)
1	C1-C2-C3-C4 -121°; C2-C3-C4-C5 -172°; C6-C7-C8-C9 115°; C3 on C4 equatorial; C8 on C7 axial	0.00
2	C1-C2-C3-C4 -119°; C2-C3-C4-C5 -173°; C6-C7-C8-C9 -61°; C3 on C4 equatorial; C8 on C7 axial	2.73
3	C1-C2-C3-C4 -9°; C2-C3-C4-C5 -72°; C6-C7-C8-C9 117°; C3 on C4 equatorial; C8 on C7 axial	4.96
4	C1-C2-C3-C4 118°; C2-C3-C4-C5 -67°; C6-C7-C8-C9 110°	16.39
5	C1-C2-C3-C4 -118°; C2-C3-C4-C5 -168°; C6-C7-C8-C9 117°	17.02

C=CC[C@@H]1CC[C@@H](c2cccs2)CC1:

conformer	shape	energy above the lowest (kJ/mol)
1	C1-C2-C3-C4 -119°; C2-C3-C4-C5 -174°; C6-C7-C8-C9 -118°; C3 on C4 equatorial; C8 on C7 equatorial	0.00
2	C1-C2-C3-C4 -112°; C2-C3-C4-C5 -63°; C6-C7-C8-C9 -119°; C3 on C4 equatorial; C8 on C7 equatorial	2.16
3	C1-C2-C3-C4 -114°; C2-C3-C4-C5 62°; C6-C7-C8-C9 -118°; C3 on C4 equatorial; C8 on C7 equatorial	3.43
4	C1-C2-C3-C4 -112°; C2-C3-C4-C5 -63°; C6-C7-C8-C9 62°; C3 on C4 equatorial; C8 on C7 equatorial	4.30
5	C1-C2-C3-C4 -10°; C2-C3-C4-C5 -71°; C6-C7-C8-C9 -125°; C3 on C4 equatorial; C8 on C7 equatorial	5.05

CCO[C@H]1CC[C@H]2CCCCC[C@H]21:

conformer	shape	energy above the lowest (kJ/mol)
1	C1-C2-O3-C4 176°; C2-O3-C4-C5 79°	0.00
2	C1-C2-O3-C4 -180°; C2-O3-C4-C5 172°	5.36
3	C1-C2-O3-C4 178°; C2-O3-C4-C5 71°	7.87
4	C1-C2-O3-C4 -180°; C2-O3-C4-C5 82°	9.09
5	C1-C2-O3-C4 -82°; C2-O3-C4-C5 168°	11.94


Bond strengths, calculated (gas phase, 298.15 K, ±0.4 kcal/mol)

ClCNCBr:

| bond | radicals formed | bond dissociation enthalpy (kcal/mol) |
| --- | --- | --- |
| C-Br | [CH2]NCCl + [Br] | 64.9 |
| C-Cl | [Cl] + [CH2]NCBr | 77.9 |
| C-N | [CH2]Cl + [NH]CBr | 85.9 |
| C-N | [NH]CCl + [CH2]Br | 86.7 |
| C-H | Cl[CH]NCBr + [H] | 93.9 |
| C-H | ClCN[CH]Br + [H] | 95.2 |
| N-H | ClC[N]CBr + [H] | 99.6 |

ClCNCC1CC1:

| bond | radicals formed | bond dissociation enthalpy (kcal/mol) |
| --- | --- | --- |
| C-Cl | [Cl] + [CH2]NCC1CC1 | 82.2 |
| C-N | [NH]CCl + [CH2]C1CC1 | 85.1 |
| C-N | [CH2]Cl + [NH]CC1CC1 | 86.9 |
| C-H | ClCN[CH]C1CC1 + [H] | 93.2 |
| C-C | [CH2]NCCl + [CH]1CC1 | 93.8 |
| C-H | Cl[CH]NCC1CC1 + [H] | 96.5 |
| N-H | ClC[N]CC1CC1 + [H] | 100.6 |
| C-H | ClCNC[C]1CC1 + [H] | 107.5 |
| C-H | ClCNCC1[CH]C1 + [H] | 109.1 |

ClCNCCl:

| bond | radicals formed | bond dissociation enthalpy (kcal/mol) |
| --- | --- | --- |
| C-Cl | [Cl] + [CH2]NCCl | 78.4 |
| C-N | [CH2]Cl + [NH]CCl | 85.2 |
| C-H | Cl[CH]NCCl + [H] | 94.1 |
| N-H | ClC[N]CCl + [H] | 100.7 |

FCNCC(F)(F)F:

| bond | radicals formed | bond dissociation enthalpy (kcal/mol) |
| --- | --- | --- |
| C-N | [NH]CF + [CH2]C(F)(F)F | 87.2 |
'''

Solution:
| C-H | ClCN[CH]C1CC1 + [H] | 93.2 |